Keep only the lines further down with "per".

+++
Crystal structures (calculated, from a machine-learned potential, ±0.03 eV/atom)

### Mn3Cr3Ti2O16
Space group Cm (No. 8), 48 atoms in the conventional cell
Cell: a = 9.872 Å, b = 5.676 Å, c = 8.876 Å, β = 90.05 °
Ti ×2 at 0.6790 0.0000 0.4871; neighbours 6 O at 1.87–2.05 Å, 1 Mn at 2.86 Å
Ti ×2 at 0.8280 0.5000 0.9860; neighbours 6 O at 1.91–2.03 Å
Mn ×2 at 0.8298 0.0000 0.2126; neighbours 6 O at 1.88–1.95 Å, 1 Ti at 2.86 Å
Mn ×4 at 0.9194 0.2537 0.7142; neighbours 6 O at 1.88–1.94 Å, 1 Mn at 2.80 Å
Cr ×4 at 0.5785 0.7525 0.2096; neighbours 6 O at 1.84–1.97 Å
Cr ×2 at 0.6670 0.5000 0.7044; neighbours 6 O at 1.84–1.95 Å
O ×4 at 0.5884 0.7479 0.6036; neighbours 1 Cr at 1.84 Å, 1 Mn at 1.94 Å, 1 Ti at 1.98 Å
O ×2 at 0.5232 0.0000 0.3350; neighbours 2 Cr at 1.87 Å, 1 Ti at 2.05 Å
O ×2 at 0.6693 0.0000 0.0992; neighbours 1 Mn at 1.88 Å, 2 Cr at 1.93 Å
O ×2 at 0.9947 0.0000 0.3185; neighbours 1 Mn at 1.88 Å, 2 Cr at 1.92 Å
O ×2 at 0.5003 0.5000 0.8185; neighbours 2 Mn at 1.89 Å, 1 Cr at 1.93 Å
O ×4 at 0.7415 0.7790 0.3358; neighbours 1 Mn at 1.88 Å, 1 Ti at 1.94 Å, 1 Cr at 1.97 Å
O ×2 at 0.6687 0.5000 0.1072; neighbours 1 Ti at 1.91 Å, 2 Cr at 1.92 Å
O ×2 at 0.8381 0.0000 0.6011; neighbours 1 Ti at 1.87 Å, 2 Mn at 1.93 Å
O ×4 at 0.7634 0.2795 0.8351; neighbours 1 Mn at 1.88 Å, 1 Ti at 1.94 Å, 1 Cr at 1.95 Å
O ×2 at 0.8414 0.5000 0.6010; neighbours 2 Mn at 1.89 Å, 1 Cr at 1.95 Å
O ×4 at 0.9195 0.2509 0.1013; neighbours 1 Cr at 1.84 Å, 1 Mn at 1.95 Å, 1 Ti at 1.96 Å
O ×2 at 0.9839 0.5000 0.8366; neighbours 2 Mn at 1.88 Å, 1 Ti at 2.03 Å
Volume 248.7 Å³ per formula unit, formation energy -2.169 eV/atom

### MnCrV4O12
Space group P1 (No. 1), 18 atoms in the conventional cell
Cell: a = 5.745 Å, b = 6.660 Å, c = 6.748 Å, α = 83.75 °, β = 75.18 °, γ = 74.40 °
Mn ×1 at 0.5120 0.0917 0.9043; neighbours 6 O at 2.04–2.33 Å
V ×1 at 0.0042 0.8051 0.5950; neighbours 4 O at 1.70–1.85 Å
V ×1 at 0.4962 0.6183 0.7885; neighbours 4 O at 1.67–1.75 Å
V ×1 at 0.9856 0.3993 0.1996; neighbours 4 O at 1.66–1.76 Å
V ×1 at 0.4995 0.2139 0.3746; neighbours 4 O at 1.63–1.77 Å
Cr ×1 at 0.0069 0.9240 0.0722; neighbours 6 O at 1.96–2.03 Å
O ×1 at 0.9096 0.9655 0.8075; neighbours 1 V at 1.77 Å, 1 Cr at 1.97 Å, 1 Mn at 2.16 Å
O ×1 at 0.0503 0.9115 0.3524; neighbours 1 V at 1.70 Å, 1 Cr at 1.96 Å
O ×1 at 0.3638 0.8267 0.9518; neighbours 1 V at 1.75 Å, 1 Cr at 1.96 Å, 1 Mn at 2.12 Å
O ×1 at 0.7888 0.6357 0.6503; neighbours 2 V at 1.73–1.83 Å
O ×1 at 0.9729 0.6363 0.0905; neighbours 1 V at 1.66 Å, 1 Cr at 1.97 Å
O ×1 at 0.3039 0.6321 0.6268; neighbours 2 V at 1.72–1.85 Å
O ×1 at 0.1909 0.3440 0.3645; neighbours 2 V at 1.76 Å
O ×1 at 0.5126 0.3943 0.9275; neighbours 1 V at 1.67 Å, 1 Mn at 2.04 Å
O ×1 at 0.6874 0.3922 0.3431; neighbours 2 V at 1.75–1.77 Å
O ×1 at 0.0835 0.2082 0.0280; neighbours 1 V at 1.70 Å, 1 Cr at 2.03 Å, 1 Mn at 2.33 Å
O ×1 at 0.5010 0.0907 0.5977; neighbours 1 V at 1.63 Å, 1 Mn at 2.09 Å
O ×1 at 0.6386 0.0395 0.1866; neighbours 1 V at 1.70 Å, 1 Cr at 2.02 Å, 1 Mn at 2.17 Å
Volume 240.2 Å³ per formula unit, formation energy -2.309 eV/atom

### Mn3Cr3V2O16
Space group P1 (No. 1), 24 atoms in the conventional cell
Cell: a = 5.710 Å, b = 5.727 Å, c = 8.723 Å, α = 89.09 °, β = 89.66 °, γ = 60.45 °
Mn ×1 at 0.1689 0.6482 0.2109; neighbours 6 O at 1.85–2.00 Å
Mn ×1 at 0.3418 0.8351 0.7161; neighbours 6 O at 1.84–2.01 Å, 1 Mn at 2.78 Å
Mn ×1 at 0.8295 0.8338 0.7155; neighbours 6 O at 1.83–2.02 Å, 1 Mn at 2.78 Å
+++

Volume 248.7 Å³ per formula unit, formation energy -2.169 eV/atom
Volume 240.2 Å³ per formula unit, formation energy -2.309 eV/atom